/*
NaAlTe2 polymorphs (computed, ±0.6 kcal/mol)

1) I-4m2, 118.2 Å³ per formula unit, relative energy 7.1 kcal/mol; a = 4.070 Å, c = 14.266 Å
   Na (0.000, 0.000, 0.000): 8 Te at 3.47 Å, 4 Na at 4.07 Å
   Al (0.500, 0.000, 0.750): 4 Te at 2.61 Å
   Te (0.500, 0.500, 0.865): 2 Al at 2.61 Å, 4 Na at 3.47 Å

2) I4/mcm, 112.3 Å³ per formula unit, relative energy 0.0 kcal/mol; a = 8.132 Å, c = 6.791 Å
   Na (0.500, 0.500, 0.750): 2 Na at 3.40 Å, 8 Te at 3.45 Å
   Al (0.000, 0.500, 0.250): 4 Te at 2.63 Å
   Te (0.174, 0.674, 0.000): 2 Al at 2.63 Å, 4 Na at 3.45 Å

---

NaAs polymorphs (±0.3 kcal/mol)

a) P2_1/c, 45.9 Å³ per formula unit, relative energy 0.0 kcal/mol; a = 6.199 Å, b = 5.802 Å, c = 11.451 Å, β = 117.0 °
   Na (0.720, 0.610, 0.830): 6 As at 2.97–3.12 Å, 9 Na at 3.30–4.07 Å
   Na (0.733, 0.338, 0.531): 6 As at 3.02–3.18 Å, 8 Na at 3.24–4.14 Å
   As (0.818, 0.108, 0.790): 2 As at 2.46–2.49 Å, 6 Na at 2.97–3.06 Å
   As (0.810, 0.840, 0.617): 2 As at 2.46–2.49 Å, 6 Na at 3.02–3.18 Å
b) P2_12_12_1, 47.3 Å³ per formula unit, relative energy 0.4 kcal/mol; a = 5.868 Å, b = 6.195 Å, c = 10.408 Å
   Na (0.847, 0.334, 0.708): 5 As at 2.92–3.05 Å, 8 Na at 3.32–4.12 Å
   Na (0.114, 0.602, 0.422): 6 As at 2.96–3.16 Å, 8 Na at 3.32–4.12 Å
   As (0.618, 0.463, 0.460): 2 As at 2.46–2.49 Å, 6 Na at 2.92–3.10 Å
   As (0.348, 0.333, 0.628): 2 As at 2.46–2.49 Å, 5 Na at 3.04–3.16 Å
c) P4/mmm, 39.2 Å³ per formula unit, relative energy 8.4 kcal/mol; a = 2.951 Å, c = 4.499 Å
   Na (0.500, 0.500, 0.000): 4 Na at 2.95 Å, 8 As at 3.07 Å
   As (0.000, 0.000, 0.500): 8 Na at 3.07 Å

---

NaAsO2 polymorphs (±0.6 kcal/mol)

1) Pbca, 61.2 Å³ per formula unit, energy above the lowest 0.0 kcal/mol
   Na: 6 O at 2.27–2.98 Å
   As: 3 O at 1.69–1.83 Å
   O: 2 As at 1.82 Å, 2 Na at 2.38–2.98 Å
   O: 1 As at 1.69 Å, 4 Na at 2.27–2.78 Å
2) Pbca, 61.6 Å³ per formula unit, energy above the lowest 0.1 kcal/mol
   Na: 6 O at 2.28–3.03 Å
   As: 3 O at 1.69–1.83 Å
   O: 1 As at 1.69 Å, 4 Na at 2.28–2.75 Å
   O: 2 As at 1.82 Å, 2 Na at 2.37–3.03 Å


## Crystal structures (computed, ±3 kJ/mol per atom)

MgCd2Fe4O8
Space group C2 (No. 5), 30 atoms in the conventional cell
Cell: a = 8.252 Å, b = 8.445 Å, c = 6.896 Å, β = 124.81 °
Mg ×2 at 0.0000 0.3697 0.0000
Cd ×2 at 0.0000 0.1109 0.5000
Cd ×2 at 0.0000 0.8851 0.0000
Fe ×4 at 0.0363 0.5006 0.3532
Fe ×4 at 0.1982 0.7512 0.6305
O ×4 at 0.0125 0.7408 0.2944
O ×4 at 0.7620 0.4721 0.7449
O ×4 at 0.9796 0.2698 0.7337
O ×4 at 0.7658 0.5202 0.2887
Volume 197.3 Å³ per formula unit, formation energy -2001 kJ/mol

Li5AgF8
Space group R-3m (No. 166), 42 atoms in the conventional cell
Cell: a = 5.794 Å, c = 14.655 Å
Li ×6 at 0.0000 0.0000 0.8621
Li ×9 at 0.5000 0.5000 0.0000
Ag ×3 at 0.6667 0.3333 0.8333
F ×18 at 0.9896 0.4948 0.7495
F ×6 at 0.0000 0.0000 0.7363
Volume 142.0 Å³ per formula unit, formation energy -3388 kJ/mol
Same arrangement of atoms: Li5CuF8, Co5CuO8, NaFe5O8, MnFe5O8


# Relaxed crystal structures (calculated, machine-learned potential, ±0.03 eV per atom)

NiTi2P2O10
Space group P2_1/c (No. 14), 30 atoms in the conventional cell
Cell: a = 7.326 Å, b = 7.301 Å, c = 7.315 Å, β = 119.56 °
Ti ×4 at 0.7358 0.2218 0.2058; neighbours 6 O at 1.72–2.21 Å
Ni ×2 at 0.0000 0.5000 0.5000; neighbours 6 O at 2.03–2.06 Å
P ×4 at 0.2452 0.3752 0.9948; neighbours 4 O at 1.52–1.54 Å
O ×4 at 0.7684 0.1570 0.9978; neighbours 2 Ti at 1.72–2.21 Å, 1 Ni at 2.04 Å
*/

Starting at the line with "0.7495", write out the rest of the lines before this.

F ×18 at 0.9896 0.4948 0.7495
F ×6 at 0.0000 0.0000 0.7363
Volume 142.0 Å³ per formula unit, formation energy -3388 kJ/mol
Same arrangement of atoms: Li5CuF8, Co5CuO8, NaFe5O8, MnFe5O8


# Relaxed crystal structures (calculated, machine-learned potential, ±0.03 eV per atom)

NiTi2P2O10
Space group P2_1/c (No. 14), 30 atoms in the conventional cell
Cell: a = 7.326 Å, b = 7.301 Å, c = 7.315 Å, β = 119.56 °
Ti ×4 at 0.7358 0.2218 0.2058; neighbours 6 O at 1.72–2.21 Å
Ni ×2 at 0.0000 0.5000 0.5000; neighbours 6 O at 2.03–2.06 Å
P ×4 at 0.2452 0.3752 0.9948; neighbours 4 O at 1.52–1.54 Å
O ×4 at 0.7684 0.1570 0.9978; neighbours 2 Ti at 1.72–2.21 Å, 1 Ni at 2.04 Å